# Given
Distorted molecules, calculated positions (Å) and forces (eV/Å, ±0.009). Atoms in the order of the SMILES, hydrogens last

O=C(C[SiH3])OP(=O)(O)O

Energy above the relaxed shape: 1.19 eV

atom x y z Fx Fy Fz
O1 -0.97 0.71 1.40 1.14 1.13 -0.68
C2 -0.69 0.08 0.40 -2.17 -2.14 -0.47
C3 -1.18 -1.36 0.27 2.15 0.35 3.10
Si4 0.34 -2.54 0.83 -1.90 0.30 -5.78
O5 -0.15 0.52 -0.78 0.17 0.91 1.64
P6 0.71 1.96 -0.69 3.80 -4.56 2.51
O7 2.00 1.72 -0.01 -1.36 0.35 -0.88
O8 0.72 2.32 -2.13 0.24 1.07 -3.88
O9 -0.22 2.96 -0.14 -3.54 1.90 3.24
H10 -1.98 -1.56 1.01 0.33 0.39 -0.41
H11 -1.49 -1.55 -0.69 -0.52 -0.66 -2.21
H12 0.71 -2.24 2.05 1.15 0.79 4.15
H13 -0.08 -3.89 0.52 -0.15 -0.46 0.41
H14 1.41 -2.27 -0.19 -0.06 0.03 0.47
H15 1.57 2.28 -2.57 0.19 -0.06 -0.09
H16 -0.63 2.59 0.71 0.55 0.65 -1.12

CC[C@H](N)C(=O)NCc1ccc(C#N)cc1

Energy above the relaxed shape: 8.47 eV

atom x y z Fx Fy Fz
C1 -2.73 -0.85 0.85 1.72 1.59 11.06
C2 -3.03 0.70 1.36 -4.02 -9.91 8.47
C3 -2.21 1.54 0.79 3.15 11.24 -2.04
N4 -2.45 1.86 -0.56 -2.17 -0.67 -3.78
C5 -0.73 1.45 1.03 -0.43 -2.08 4.08
O6 -0.40 1.02 2.20 0.49 1.32 -3.36
N7 0.02 1.78 -0.01 4.93 -1.21 2.75
C8 1.55 1.63 -0.04 -5.62 -7.97 10.83
C9 2.08 0.28 -0.34 -1.78 -3.03 0.03
C10 1.67 -0.99 0.41 -1.56 7.74 2.15
C11 1.95 -2.20 0.03 1.76 -6.52 0.43
C12 2.67 -2.42 -1.13 -2.33 7.36 -0.94
C13 3.02 -3.62 -1.61 -0.63 2.27 0.57
N14 3.37 -4.63 -1.92 1.82 -5.61 -1.85
C15 2.78 -1.14 -1.96 5.91 -9.06 -3.05
C16 2.74 0.10 -1.56 -3.00 -1.54 5.04
H17 -2.88 -0.92 -0.04 -2.35 -0.70 -10.55
H18 -1.60 -1.01 0.91 -1.58 -0.34 0.82
H19 -3.46 -1.59 1.39 1.95 1.25 -0.77
H20 -4.12 0.72 1.46 0.22 1.15 -0.96
H21 -2.78 0.66 2.63 -0.36 0.01 -3.57
H22 -2.48 2.77 1.19 1.07 -3.07 -0.04
H23 -2.58 0.94 -1.08 -0.16 1.78 0.41
H24 -3.33 2.46 -0.66 1.74 -1.64 -0.03
H25 -0.45 1.99 -0.81 -1.76 0.88 -2.97
H26 1.92 2.28 -0.54 4.50 8.21 -6.43
H27 1.88 1.73 1.11 -0.93 0.60 -2.24
H28 1.07 -0.87 1.37 0.83 0.25 -1.30
H29 1.81 -3.14 0.71 -0.18 2.01 -1.17
H30 3.59 -1.46 -2.85 -2.67 1.31 1.65
H31 2.96 0.81 -2.18 1.43 4.40 -3.25


**Conformers, calculated (gas phase, atoms numbered as in the SMILES, hydrogens last, ±0.4 kJ/mol)**

O=C(c1cocn1)c1ccc2cc3ncc(B(O)O)cc3nc2n1:

conformer,shape,energy above the lowest (kJ/mol)
1,O1-C2-C3-C4 180°; O1-C2-C8-C9 0°; C15-C16-B17-O18 -2°; C16-B17-O18-H31 180°; C16-B17-O19-H32 0°,0.00
2,O1-C2-C3-C4 179°; O1-C2-C8-C9 1°; C15-C16-B17-O18 0°; C16-B17-O18-H31 180°; C16-B17-O19-H32 180°,6.84
3,O1-C2-C3-C4 25°; O1-C2-C8-C9 30°; C15-C16-B17-O18 3°; C16-B17-O18-H31 0°; C16-B17-O19-H32 -180°,18.46
4,O1-C2-C3-C4 -25°; O1-C2-C8-C9 -29°; C15-C16-B17-O18 0°; C16-B17-O18-H31 180°; C16-B17-O19-H32 180°,23.43

O=C(c1conc1Br)c1nccc2ncoc12:

conformer,shape,energy above the lowest (kJ/mol)
1,O1-C2-C3-C4 174°; O1-C2-C9-N10 178°,0.00
2,O1-C2-C3-C4 168°; O1-C2-C9-N10 177°,0.23
3,O1-C2-C3-C4 -34°; O1-C2-C9-N10 151°,8.52
4,O1-C2-C3-C4 24°; O1-C2-C9-N10 44°,17.41

O=C(c1conn1)C(F)F:

conformer,shape,energy above the lowest (kJ/mol)
1,O1-C2-C3-C4 180°; O1-C2-C8-F9 121°,0.00
2,O1-C2-C3-C4 0°; O1-C2-C8-F9 120°,1.08
3,O1-C2-C3-C4 174°; O1-C2-C8-F9 -30°,8.51

O=C(c1csc(/N=N/[C@@]23CCNC[C@@H]2CCCN3)c1)n1ncnn1:

conformer,shape,energy above the lowest (kJ/mol)
1,O1-C2-C3-C4 9°; S5-C6-N7-N8 0°; N7-N8-C9-C10 93°; O1-C2-N20-N21 11°; N8 on C9 equatorial; N18 on C9 axial; C15 on C14 equatorial; N8 on C9 axial; C10 on C9 equatorial; C13 on C14 axial,0.00

# Exercise
Repeat everything further up word for word.

# Solution
Distorted molecules, calculated positions (Å) and forces (eV/Å, ±0.009). Atoms in the order of the SMILES, hydrogens last

O=C(C[SiH3])OP(=O)(O)O

Energy above the relaxed shape: 1.19 eV

atom x y z Fx Fy Fz
O1 -0.97 0.71 1.40 1.14 1.13 -0.68
C2 -0.69 0.08 0.40 -2.17 -2.14 -0.47
C3 -1.18 -1.36 0.27 2.15 0.35 3.10
Si4 0.34 -2.54 0.83 -1.90 0.30 -5.78
O5 -0.15 0.52 -0.78 0.17 0.91 1.64
P6 0.71 1.96 -0.69 3.80 -4.56 2.51
O7 2.00 1.72 -0.01 -1.36 0.35 -0.88
O8 0.72 2.32 -2.13 0.24 1.07 -3.88
O9 -0.22 2.96 -0.14 -3.54 1.90 3.24
H10 -1.98 -1.56 1.01 0.33 0.39 -0.41
H11 -1.49 -1.55 -0.69 -0.52 -0.66 -2.21
H12 0.71 -2.24 2.05 1.15 0.79 4.15
H13 -0.08 -3.89 0.52 -0.15 -0.46 0.41
H14 1.41 -2.27 -0.19 -0.06 0.03 0.47
H15 1.57 2.28 -2.57 0.19 -0.06 -0.09
H16 -0.63 2.59 0.71 0.55 0.65 -1.12

CC[C@H](N)C(=O)NCc1ccc(C#N)cc1

Energy above the relaxed shape: 8.47 eV

atom x y z Fx Fy Fz
C1 -2.73 -0.85 0.85 1.72 1.59 11.06
C2 -3.03 0.70 1.36 -4.02 -9.91 8.47
C3 -2.21 1.54 0.79 3.15 11.24 -2.04
N4 -2.45 1.86 -0.56 -2.17 -0.67 -3.78
C5 -0.73 1.45 1.03 -0.43 -2.08 4.08
O6 -0.40 1.02 2.20 0.49 1.32 -3.36
N7 0.02 1.78 -0.01 4.93 -1.21 2.75
C8 1.55 1.63 -0.04 -5.62 -7.97 10.83
C9 2.08 0.28 -0.34 -1.78 -3.03 0.03
C10 1.67 -0.99 0.41 -1.56 7.74 2.15
C11 1.95 -2.20 0.03 1.76 -6.52 0.43
C12 2.67 -2.42 -1.13 -2.33 7.36 -0.94
C13 3.02 -3.62 -1.61 -0.63 2.27 0.57
N14 3.37 -4.63 -1.92 1.82 -5.61 -1.85
C15 2.78 -1.14 -1.96 5.91 -9.06 -3.05
C16 2.74 0.10 -1.56 -3.00 -1.54 5.04
H17 -2.88 -0.92 -0.04 -2.35 -0.70 -10.55
H18 -1.60 -1.01 0.91 -1.58 -0.34 0.82
H19 -3.46 -1.59 1.39 1.95 1.25 -0.77
H20 -4.12 0.72 1.46 0.22 1.15 -0.96
H21 -2.78 0.66 2.63 -0.36 0.01 -3.57
H22 -2.48 2.77 1.19 1.07 -3.07 -0.04
H23 -2.58 0.94 -1.08 -0.16 1.78 0.41
H24 -3.33 2.46 -0.66 1.74 -1.64 -0.03
H25 -0.45 1.99 -0.81 -1.76 0.88 -2.97
H26 1.92 2.28 -0.54 4.50 8.21 -6.43
H27 1.88 1.73 1.11 -0.93 0.60 -2.24
H28 1.07 -0.87 1.37 0.83 0.25 -1.30
H29 1.81 -3.14 0.71 -0.18 2.01 -1.17
H30 3.59 -1.46 -2.85 -2.67 1.31 1.65
H31 2.96 0.81 -2.18 1.43 4.40 -3.25


**Conformers, calculated (gas phase, atoms numbered as in the SMILES, hydrogens last, ±0.4 kJ/mol)**

O=C(c1cocn1)c1ccc2cc3ncc(B(O)O)cc3nc2n1:

conformer,shape,energy above the lowest (kJ/mol)
1,O1-C2-C3-C4 180°; O1-C2-C8-C9 0°; C15-C16-B17-O18 -2°; C16-B17-O18-H31 180°; C16-B17-O19-H32 0°,0.00
2,O1-C2-C3-C4 179°; O1-C2-C8-C9 1°; C15-C16-B17-O18 0°; C16-B17-O18-H31 180°; C16-B17-O19-H32 180°,6.84
3,O1-C2-C3-C4 25°; O1-C2-C8-C9 30°; C15-C16-B17-O18 3°; C16-B17-O18-H31 0°; C16-B17-O19-H32 -180°,18.46
4,O1-C2-C3-C4 -25°; O1-C2-C8-C9 -29°; C15-C16-B17-O18 0°; C16-B17-O18-H31 180°; C16-B17-O19-H32 180°,23.43

O=C(c1conc1Br)c1nccc2ncoc12:

conformer,shape,energy above the lowest (kJ/mol)
1,O1-C2-C3-C4 174°; O1-C2-C9-N10 178°,0.00
2,O1-C2-C3-C4 168°; O1-C2-C9-N10 177°,0.23
3,O1-C2-C3-C4 -34°; O1-C2-C9-N10 151°,8.52
4,O1-C2-C3-C4 24°; O1-C2-C9-N10 44°,17.41

O=C(c1conn1)C(F)F:

conformer,shape,energy above the lowest (kJ/mol)
1,O1-C2-C3-C4 180°; O1-C2-C8-F9 121°,0.00
2,O1-C2-C3-C4 0°; O1-C2-C8-F9 120°,1.08
3,O1-C2-C3-C4 174°; O1-C2-C8-F9 -30°,8.51

O=C(c1csc(/N=N/[C@@]23CCNC[C@@H]2CCCN3)c1)n1ncnn1:

conformer,shape,energy above the lowest (kJ/mol)
1,O1-C2-C3-C4 9°; S5-C6-N7-N8 0°; N7-N8-C9-C10 93°; O1-C2-N20-N21 11°; N8 on C9 equatorial; N18 on C9 axial; C15 on C14 equatorial; N8 on C9 axial; C10 on C9 equatorial; C13 on C14 axial,0.00

Turkey hunter attacked by female moose with calves near Blackfoot

Trending 3 months ago
  Published astatine 10:28 am, May 26, 2024

The pursuing is simply a news merchandise and record photograph from Idaho Fish and Game.

BLACKFOOT — Late day connected Friday, May 24, a turkey huntsman was attacked by a female moose connected a conception of Bureau of Land Management onshore bordering nan Snake River downstream of Wadsworth Island, a fewer miles southbound of Blackfoot metropolis limits.

The individual was hunting turkeys erstwhile he inadvertently startled a female moose pinch her copy calves. The moose began to charge, and though he fired 2 informing shots astatine nan crushed successful beforehand of her, she was not deterred.

As nan moose knocked him to nan ground, he was capable to occurrence a 3rd changeable which made interaction pinch nan animal. The moose ran off, and nan huntsman was capable to time off nan area safely. He reported to Idaho Fish and Game that he is “bruised up” and will activity aesculapian attraction if his injuries look to beryllium much serious.

As he near nan area, nan individual noted that astatine 1 constituent he could spot nan injured moose a fewer 100 yards away, bedded down. She stood up and began grazing while her calves nursed. The afloat grade of her injuries is not known astatine this time.

Idaho Fish and Game will beryllium placing signs adjacent vessel ramps connected nan stream successful nan vicinity of nan encounter, cautioning nan nationalist to beryllium alert of a moose pinch calves and to support a safe region if nan animals are spotted.

Though conflicts pinch moose are usually rare, moose tin beryllium protect and vulnerable if startled. This is peculiarly existent during nan autumn erstwhile bulls are rutting and successful nan outpouring erstwhile females person calves.

This brushwood serves arsenic an important reminder to each outdoor enthusiasts to beryllium alert of your surroundings, particularly erstwhile recreating successful heavy vegetation aliases adjacent rushing h2o wherever moose and their young tin beryllium harder to spot and hear.

What to do if you brushwood a moose?

  • Keep your distance, astatine slightest 3 car lengths betwixt you and nan animal. Never attack a moose, particularly a female pinch her young.
  • If recreating pinch dogs, support power of your pets pinch leashes and don’t let them to pursuit moose aliases different wildlife.
  • A moose will often bluff by pawing nan crushed and licking its lips. If it lowers its ears, a complaint is apt forthcoming.
  • If a moose charges, run. Try to support a character aliases different entity betwixt you and nan moose, aliases climb a character if necessary.
  • If you person carnivore spray, usage it! Bear spray tin beryllium purchased online aliases astatine astir sporting equipment stores. It is important to support it readily accessible connected your body.
  • If you find yourself connected nan ground, curl successful a shot and do your champion to protect your look and head. Try not to make noise. Moose complaint because they comprehend you arsenic a threat. If you are coiled up connected nan crushed quietly, you will apt look little threatening.

If you person immoderate questions astir recreating astir wildlife aliases if you person a wildlife brushwood to report, telephone your nearest Fish and Game location office. In nan Southeast Region, interaction Fish and Game successful Pocatello astatine (208) 232-4703.


Source east idaho news
east idaho news